Andrew Frankel: Beating the drum for disc brake pioneers Moss and Dewis

“Unlike many, Stirling Moss and Norman Dewis truly deserve to be called heroes”


andrew frankelSome of you may recall that, back in the July issue, I used this spot to recall the time in 2012 when I and sundry others took Sir Stirling Moss and Norman Dewis back to Brescia on the 60th anniversary of their participation in the 1952 Mille Miglia, the event on which they proved the disc brake was not just a viable option for cars, but far preferable to the drums in universal use to that time.

And if I somehow managed to retain your interest to the end, you will have read of the film we made and my lament that for reasons unknown it never reached the light of day, signing off with: ‘How good it would be now to celebrate their extraordinary lives with its airing.’ I am ashamed to admit I may have had more than one motive for saying so.

For what I knew then was that the principal film-maker, Al Clark from Outrun Films, upon hearing of Stirling’s passing had taken it upon himself to delve back through the hours of footage and re-cut the film from scratch as The Racers That Stopped The World. And, apart from a few mercifully fleeting seconds where I prove that mine is indeed a fine face for radio, it is the most beautiful tribute to two men who unlike most who gain the title, really are worthy of being called heroes. And then there are fine contributions from Sir Jackie Stewart, Murray Walker, Martin Brundle and Derek Bell.
I don’t know anyone who knew Stirling and/or Norman who’s been able to get through it without welling up, and plenty who never met either but feel such a bond that they find themselves equally damp-eyed.

Anyway, I thought that publicising it in any way might microscopically increase the chance of it being noticed by a network and broadcast. I’m sure I had nothing to do with it, but all that really matters is Sky did indeed pick it up and it is on Sky Documentaries and Sky On Demand right now. If you see it, I hope you will agree that it’s a fine film and share my only sorrow, which is that neither of the boys lived to see it.

While I have been lucky enough to drive many hugely fast cars, I have spent very little time in hugely luxurious cars. I’ve not driven a Rolls-Royce in years and those Bentleys I’ve been in were either brief tests, or the more sporting models. I can’t imagine how sorry you must be feeling for me right now…

But recently I did a long drive around Europe in a Bentley Flying Spur, which is now its flagship model following the sad termination of the wonderful Mulsanne. And what I wanted to discover most was whether it really makes a difference. Do you really arrive after a dozen hours at the wheel-less tired than in, say, a large 2-litre diesel Audi saloon?

And there are downsides, like the purchase and running costs, and even the fact you always have to know where you’re going to park five and a bit metres of Bentley safely. You can’t just leave it at the side of the road – or at least I couldn’t with someone else’s car – and you take on multi-storey car parks at your considerable peril.

But such considerations are massively outweighed by the positives a car like the Spur can bring to such a journey. The seats, for instance, are unimprovable, and after 800 miles, that really counts. The ride quality has the same eerily well-controlled smoothness whether you’re four- up with a full boot or alone. It is a genuine pleasure to drive. There is a feeling of well- being that comes from being aboard something of immense intrinsic quality. Of course you sense it every time you step aboard, but never more than when you have many hundreds of miles ahead. It’s just a better place to be, and when you’re there for hour after hour, that’s actually what matters most.

There really isn’t anyone like Gordon Murray left in this industry because cars just aren’t designed by individuals any more, if they ever were. And Gordon would be first to point out that his McLaren F1-replacing GMA (Gordon Murray Automotive) T50 is the work of many people. But, like the F1, the T50 is his vision and his alone. He has talented staff and world- class suppliers like Cosworth for its 652bhp 3.9-litre V12 and Xtrac for its six-speed manual gearbox, but all are working to Murray’s brief.

“Like the F1, the T50 is Gordon Murray’s vision, and his alone”

When I saw the car, I wondered why more aren’t made this way, for the clarity, focus, innovation and determination not to compromise that are the hallmarks of all his designs for road or track shines through.

It reminded me of one of my favourite cars from another era, another superlight design intended for use on both road and track. Ferdinand ‘Butzi’ Porsche III earned his place in history as the designer of the car that would become the Porsche 911, but his favourite was actually the 904 road racer. And why? Because after Porsche’s largely unsuccessful foray into Formula 1, it was decided a proper sports racing car was needed quickly. So Butzi just sat down and did it. There simply wasn’t time for Porsche’s usual collegiate approach to such matters. The result was a two-seat Porsche coupé of astonishing beauty that sired the successive generations of prototypes that led directly to the 917. The 904 won its class in every round of the 1964 World Sports Car Championship it contested and the Targa Florio outright. Whether the T50 will race remains to be seen. It has not been designed as a racing car, but Gordon didn’t design the F1 to race, and that didn’t stop it taking four of the first five places at Le Mans at the first time of asking – including the win. We will see.

**Request**
How many lines below contain "enthalpy"?

**Material**
+++
**Calculated geometry (isolated molecules, Å, at the energy minimum)**

36
C12H21NOS
H 1.61 0.82 -2.04
H 2.57 -1.78 1.11
C 2.80 -1.49 -1.00
H 2.29 -0.42 3.53
C -3.63 0.02 -0.18
N 2.18 0.72 2.02
C -0.43 1.12 0.83
H -0.53 1.08 1.92
C -1.31 -0.98 -1.30
H -1.65 -0.58 -2.25
S 1.14 -2.04 -1.44
C 2.85 -0.98 0.43
C -1.78 1.01 0.17
C -3.19 1.16 0.78
H -2.01 -1.03 0.73
H 0.19 -0.94 1.02
H 2.26 1.04 0.03
C 0.45 -0.09 0.39
H -1.37 -2.07 -1.36
H -3.21 0.82 1.81
H -3.91 0.42 -1.16
H -3.69 2.12 0.70
H 0.33 0.23 -3.09
H -4.39 -0.69 0.15
C -2.15 -0.43 -0.17
C 1.94 0.21 0.67
H 1.66 1.58 2.14
H 3.14 -0.74 -1.71
C 0.18 -0.53 -1.08
H -1.79 1.57 -0.77
O 1.56 -0.17 2.97
H 0.07 2.06 0.58
H -0.02 1.48 -1.89
H 3.87 -0.67 0.67
H 3.43 -2.37 -1.12
C 0.55 0.56 -2.08

Structure: C[C@]12C[C@@H]3CC[C@H]3C[C@@H]1[C@@H](NO)CCS2

27
C10H13NO2S
C 0.76 1.69 1.64
H 1.40 1.40 -0.40
C 0.57 1.40 0.29
H 0.44 -3.87 -0.06
C 2.13 2.01 2.17
C 0.24 -3.03 -1.98
H 0.51 -1.53 -0.48
C -1.63 1.45 2.00
H 0.10 -3.22 -3.03
H 1.15 -1.10 -2.08
O 0.21 1.20 -2.59
C -0.71 1.14 -0.19
H -2.81 0.99 0.26
H 2.90 1.52 1.58
N -0.90 -0.90 -1.96
H -2.47 1.48 2.67
H -0.21 1.93 3.54
S -0.94 0.73 -1.89
H 0.25 -5.07 -1.45
H -1.75 -1.31 -1.59
C -1.82 1.17 0.66
H 2.24 1.70 3.20
H 2.32 3.09 2.12
C -0.35 1.70 2.49
O -2.26 1.10 -2.26
C 0.31 -4.05 -1.12
C 0.33 -1.60 -1.56

Structure: C=CCNS(=O)(=O)c1cccc(C)c1

22
C9H12O
H -0.79 -2.11 -1.04
H -2.34 -0.39 -0.74
C -1.17 -0.64 1.06
H -1.65 0.19 1.58
C 2.57 0.44 -0.76
H 1.03 -2.14 0.78
H -3.07 -1.47 0.45
C 0.33 1.07 -0.06
H -0.96 2.35 1.09
H -1.01 -1.44 1.79
C 2.39 -0.83 -0.24
H 3.18 -1.57 -0.31
C -0.74 2.12 0.05
H -1.67 1.80 -0.42
H 1.70 2.38 -1.05
C 0.14 -0.22 0.46
H 3.51 0.71 -1.23
C -2.13 -1.17 -0.01
O -1.64 -2.33 -0.65
C 1.55 1.38 -0.66
C 1.18 -1.15 0.36
H -0.42 3.04 -0.44

Structure: Cc1ccccc1CCO


# Calculated torsional energies (gas phase, the rest relaxed at each angle, atoms numbered as in the SMILES, hydrogens last, from a machine-learned potential, ±0.4 kJ/mol)

## O=[N+]([O-])CBr

O1-N2-C4-Br5 angle (degrees): torsional energy (kJ/mol)
0: 0.0
15: 0.1
30: 0.4
45: 0.6
60: 0.6
75: 0.3
90: 0.2
105: 0.3
120: 0.6
135: 0.7
150: 0.5
165: 0.1
180: 0.0
195: 0.1
210: 0.5
225: 0.7
240: 0.6
255: 0.3
270: 0.2
285: 0.3
300: 0.6
315: 0.6
330: 0.4
345: 0.1

## C[C@@H]([SiH3])C=O

C1-C2-C4-O5 angle (degrees): torsional energy (kJ/mol)
0: 1.7
15: 6.5
30: 13.0
45: 18.1
60: 19.8
75: 17.9
90: 14.1
105: 10.0
120: 6.6
135: 4.6
150: 4.2
165: 5.4
180: 7.5
195: 8.5
210: 8.1
225: 7.8
240: 8.2
255: 9.1
270: 10.4
285: 10.7
300: 8.7
315: 5.0
330: 1.5
345: 0.0


**Isomers, computed (isolated molecules, 298.15 K)**

**C11H10BBrF5NO5 (±0.3 kcal/mol)**

| isomer | enthalpy above the lowest of these (kcal/mol) |
| --- | --- |
| O=C(c1c(F)cnc(Br)c1C(F)F)[C@H](COB(O)O)[C@H](O)C(F)F | 0.0 |
| O=C(c1c(F)cnc(Br)c1C(F)F)[C@H](COB(O)O)[C@@H](O)C(F)F | 3.5 |

**C7H7N3O3 (±0.6 kcal/mol)**

| isomer | enthalpy above the lowest of these (kcal/mol) |
| --- | --- |
| CC(=O)Nc1ncc(C(=O)O)cn1 | 0.0 |
| CC(=O)Oc1nccc(C(N)=O)n1 | 5.2 |
| CC(=O)Nc1nccnc1C(=O)O | 6.4 |
| CC(=O)Nc1cccc([N+](=O)[O-])n1 | 75.0 |

**C9H15NO3 (±0.2 kcal/mol)**

| isomer | enthalpy above the lowest of these (kcal/mol) |
| --- | --- |
| CC(C)(C)[C@H]1C[C@@H](C(N)=O)C(=O)O1 | 0.0 |
| CC(C)(C)[C@H]1C[C@H](C(N)=O)C(=O)O1 | 0.3 |

**C16H22N2O4 (±0.3 kcal/mol)**

| isomer | enthalpy above the lowest of these (kcal/mol) |
| --- | --- |
| CC(C)(CC(=O)c1ccccc1)[C@H](O[C@@H]1CNCN1)C(=O)O | 0.0 |
+++

**Reply**
4